**To do**
Write out the line below that has "Volume 129.0".

**Input**
Crystal structures (computed, ±3 kJ/mol per atom)

Li2CoCr2O6
Space group P-1 (No. 2), 33 atoms in the conventional cell
Cell: a = 6.418 Å, b = 6.443 Å, c = 8.125 Å, α = 70.55 °, β = 70.89 °, γ = 82.04 °
Li ×2 at 0.5009 0.8271 0.6666; neighbours 6 O at 2.08–2.18 Å
Li ×2 at 0.1723 0.8176 0.0026; neighbours 6 O at 2.03–2.17 Å
Li ×2 at 0.8402 0.4998 0.6630; neighbours 6 O at 2.09–2.15 Å
Cr ×2 at 0.1676 0.8333 0.5025; neighbours 6 O at 1.92–1.98 Å
Cr ×2 at 0.5137 0.8227 0.1692; neighbours 6 O at 1.88–1.99 Å
Cr ×2 at 0.8370 0.8336 0.8326; neighbours 6 O at 1.93–1.98 Å
Co ×1 at 0.5000 0.5000 0.5000; neighbours 6 O at 1.90–1.92 Å
Co ×2 at 0.8292 0.5055 0.1656; neighbours 6 O at 1.89–1.94 Å
O ×2 at 0.1592 0.8061 0.7524; neighbours 1 Co at 1.89 Å, 2 Cr at 1.96 Å, 2 Li at 2.08 Å
O ×2 at 0.4860 0.8160 0.4166; neighbours 1 Co at 1.92 Å, 2 Cr at 1.93 Å, 2 Li at 2.09–2.18 Å
O ×2 at 0.8232 0.8254 0.0770; neighbours 2 Cr at 1.88–1.94 Å, 1 Co at 1.94 Å, 2 Li at 2.12–2.17 Å
O ×2 at 0.4906 0.4862 0.7394; neighbours 1 Cr at 1.88 Å, 2 Co at 1.90–1.94 Å, 2 Li at 2.08–2.13 Å
O ×2 at 0.8157 0.4824 0.4111; neighbours 2 Co at 1.92 Å, 1 Cr at 1.92 Å, 2 Li at 2.10–2.14 Å
O ×2 at 0.8040 0.1586 0.7490; neighbours 3 Cr at 1.93–1.98 Å, 2 Li at 2.09–2.13 Å
O ×2 at 0.1412 0.4868 0.0809; neighbours 2 Co at 1.89–1.93 Å, 1 Cr at 1.95 Å, 2 Li at 2.03–2.15 Å
O ×2 at 0.1550 0.1566 0.4090; neighbours 3 Cr at 1.93–1.97 Å, 2 Li at 2.09 Å
O ×2 at 0.4876 0.1413 0.0828; neighbours 3 Cr at 1.94–1.99 Å, 2 Li at 2.09–2.14 Å
Volume 99.7 Å³ per formula unit, formation energy -2150 kJ/mol

Li2Co2Cr3O12
Space group Pbcn (No. 60), 76 atoms in the conventional cell
Cell: a = 12.527 Å, b = 9.002 Å, c = 9.024 Å
Li ×8 at 0.1868 0.2190 0.2727; neighbours 4 O at 1.93–1.98 Å
Cr ×4 at 0.0000 0.4593 0.2500; neighbours 4 O at 1.63–1.67 Å
Cr ×8 at 0.1449 0.1023 0.6047; neighbours 4 O at 1.62–1.66 Å
Co ×8 at 0.1185 0.2526 0.9678; neighbours 6 O at 2.01–2.08 Å
O ×8 at 0.0224 0.1436 0.5641; neighbours 1 Cr at 1.62 Å, 1 Co at 2.04 Å
O ×8 at 0.0623 0.5620 0.3704; neighbours 1 Cr at 1.63 Å, 1 Co at 2.01 Å
O ×8 at 0.0897 0.3502 0.1667; neighbours 1 Cr at 1.67 Å, 1 Li at 1.95 Å, 1 Co at 2.03 Å
O ×8 at 0.1614 0.0811 0.1079; neighbours 1 Cr at 1.66 Å, 1 Li at 1.96 Å, 1 Co at 2.07 Å
O ×8 at 0.1759 0.1709 0.7690; neighbours 1 Cr at 1.65 Å, 1 Li at 1.98 Å, 1 Co at 2.07 Å
O ×8 at 0.2239 0.1738 0.4750; neighbours 1 Cr at 1.66 Å, 1 Li at 1.93 Å, 1 Co at 2.08 Å
Volume 254.4 Å³ per formula unit, formation energy -3165 kJ/mol

Li4Co3CrO8
Space group R-3m (No. 166), 48 atoms in the conventional cell
Cell: a = 5.639 Å, c = 14.051 Å
Li ×3 at 0.3333 0.6667 0.1667; neighbours 6 O at 2.06 Å
Li ×9 at 0.3333 0.1667 0.1667; neighbours 6 O at 2.09 Å
Cr ×3 at 0.6667 0.3333 0.3333; neighbours 6 O at 1.96 Å
Co ×9 at 0.1667 0.8333 0.3333; neighbours 6 O at 1.92 Å
O ×18 at 0.1699 0.3398 0.0746; neighbours 2 Co at 1.92 Å, 1 Cr at 1.96 Å, 3 Li at 2.06–2.09 Å
O ×6 at 0.0000 0.0000 0.2611; neighbours 3 Co at 1.92 Å, 3 Li at 2.10 Å
Volume 129.0 Å³ per formula unit, formation energy -2967 kJ/mol
Same arrangement of atoms: Li4CuFe3O8, Li4Co3TeO8, Li4Co3WO8, Li4Ni3WO8

Li3CoCr3O8
Space group P-1 (No. 2), 30 atoms in the conventional cell
Cell: a = 5.033 Å, b = 5.703 Å, c = 10.295 Å, α = 73.94 °, β = 76.52 °, γ = 73.78 °
Li ×1 at 0.5000 0.0000 0.0000; neighbours 6 O at 2.09–2.14 Å
Li ×2 at 0.5028 0.1352 0.2437; neighbours 6 O at 2.05–2.17 Å
Li ×1 at 0.5000 0.5000 0.0000; neighbours 6 O at 2.10 Å

**Result**
Volume 129.0 Å³ per formula unit, formation energy -2967 kJ/mol